Friday, August 29, 2014

What’s In Your Hand?

-- numbers from a calculation --
'''
Lowest-energy products of mixtures of solids, 0 K (calculated, machine-learned potential)

FeCl2 + Ru: no products of lower energy found

Al2S3 + B2S3: no products of lower energy found


OsBr4 + HoBr3: no products of lower energy found
3 ReF7 + 7 Pr → 3 Re + 7 PrF3   −77.10 ± 0.6 eV


2 SmF3 + Mg ⟶ MgF2 + 2 SmF2   -104 ± 17 kJ/mol
AuCl3 + SbCl3: no products of lower energy found
Cs2Te + Tm: no products of lower energy found
2 HBr + Co ⟶ H2 + CoBr2   -91 ± 30 kJ/mol

* * *

Relaxed crystal structures (computed, machine-learned potential, ±0.03 eV per atom)

LiCuPO4
Space group Pnma (No. 62), 28 atoms in the conventional cell
Cell: a = 9.251 Å, b = 6.072 Å, c = 4.934 Å
Li ×4 at 0.5000 0.5000 0.5000; neighbours 6 O at 2.00–2.43 Å
Cu ×4 at 0.8477 0.2500 0.4614; neighbours 4 O at 1.93–2.09 Å
P ×4 at 0.8116 0.7500 0.4621; neighbours 4 O at 1.54 Å
O ×4 at 0.1641 0.2500 0.2296; neighbours 1 P at 1.54 Å, 1 Cu at 1.94 Å, 2 Li at 2.43 Å
O ×8 at 0.8857 0.5467 0.3402; neighbours 1 P at 1.54 Å, 1 Cu at 1.93 Å, 1 Li at 2.00 Å
O ×4 at 0.6496 0.7500 0.3842; neighbours 1 P at 1.55 Å, 1 Cu at 2.09 Å, 2 Li at 2.13 Å
Volume 69.3 Å³ per formula unit, formation energy -14.55 eV per formula unit

Tc3Te
Space group Fm-3m (No. 225), 16 atoms in the conventional cell
Cell: a = 6.292 Å
Tc ×8 at 0.2500 0.7500 0.2500; neighbours 10 Tc at 2.72–3.15 Å, 4 Te at 2.72 Å
Tc ×4 at 0.5000 0.0000 0.5000; neighbours 8 Tc at 2.72 Å, 6 Te at 3.15 Å
Te ×4 at 0.5000 0.0000 0.0000; neighbours 14 Tc at 2.72–3.15 Å
Volume 62.3 Å³ per formula unit, formation energy 1.37 eV per formula unit
Same arrangement of atoms: Mg3Ru, Pd3Sb, Mn3Al, LuAg3

Cs2KLaCl6
Space group Fm-3m (No. 225), 40 atoms in the conventional cell
Cell: a = 11.344 Å
Cs ×8 at 0.2500 0.2500 0.2500; neighbours 12 Cl at 4.01 Å
K ×4 at 0.0000 0.5000 0.5000; neighbours 6 Cl at 2.92 Å
La ×4 at 0.5000 0.0000 0.0000; neighbours 6 Cl at 2.75 Å
Cl ×24 at 0.7423 0.5000 0.5000; neighbours 1 La at 2.75 Å, 1 K at 2.92 Å, 4 Cs at 4.01 Å
Volume 364.9 Å³ per formula unit, formation energy -24.67 eV per formula unit
Same arrangement of atoms: Ba2RhNbO6, Sr2TbReO6, Rb2LiTbCl6, Cs2LiMoCl6

MgFe3O3F3
Space group P1 (No. 1), 10 atoms in the conventional cell
Cell: a = 5.229 Å, b = 5.241 Å, c = 5.864 Å, α = 89.68 °, β = 64.66 °, γ = 60.08 °
Mg ×1 at 0.4073 0.2955 0.8914; neighbours 3 F at 1.95 Å, 3 O at 2.12–2.16 Å
Fe ×1 at 0.8786 0.0598 0.1883; neighbours 3 O at 1.89 Å
Fe ×1 at 0.0446 0.4766 0.4286; neighbours 3 O at 2.03–2.13 Å, 3 F at 2.05–2.13 Å
Fe ×1 at 0.6483 0.6748 0.0242; neighbours 3 O at 1.89–1.91 Å, 3 F at 2.15–2.21 Å
O ×1 at 0.9106 0.6810 0.1681; neighbours 3 Fe at 1.91–2.03 Å, 1 Mg at 2.16 Å
O ×1 at 0.2463 0.0689 0.1658; neighbours 3 Fe at 1.89–2.11 Å, 1 Mg at 2.13 Å
O ×1 at 0.5222 0.4050 0.1682; neighbours 3 Fe at 1.89–2.13 Å, 1 Mg at 2.12 Å
F ×1 at 0.5898 0.5312 0.7177; neighbours 1 Mg at 1.95 Å, 2 Fe at 2.12–2.15 Å
F ×1 at 0.8072 0.8810 0.7186; neighbours 1 Mg at 1.95 Å, 2 Fe at 2.13–2.16 Å
F ×1 at 0.1596 0.3130 0.7136; neighbours 1 Mg at 1.95 Å, 2 Fe at 2.05–2.21 Å
Volume 121.4 Å³ per formula unit, formation energy -22.46 eV per formula unit

Relaxed crystal structures (±0.7 kcal/mol per atom)

### Li5CuP2O8
Space group P1 (No. 1), 32 atoms in the conventional cell
Cell: a = 5.233 Å, b = 6.123 Å, c = 9.780 Å, α = 89.92 °, β = 89.94 °, γ = 89.82 °
Li ×1 at 0.1521 0.9989 0.2568; neighbours 4 O at 1.98–2.03 Å
Li ×1 at 0.1639 0.0014 0.7527; neighbours 4 O at 1.96–2.04 Å
'''
It’s been a year since I become part of and eventually committed myself to Lingkod and looking back on those days with the community had made me realize how empty my baggage was before compared to how grace-filled it is right now in terms of living the Christian way of life. For once, I thought living a good life – away from serious sin, living righteously, and doing upright deeds – was enough for me to be called a “good” Christian in its genuine essence; such was a superficial belief! Lingkod had taught me to deepen my once shallow understanding of my faith and how to live with it in a way that describes how I deserve to have and show how concrete is that faith. And one of those enlightening realizations, I learned through service.
November last year, I was asked to be part of the Finance Team as my service in Lingkod. The invitation seemed dreary for my part since I was eyeing a different kind of service and such assignment wasn’t that exciting because I will again be dealing with numbers as I am already bombarded with them at work; nonetheless, I accepted the call. As a newbie in Lingkod and still learning the way of things, I looked at my service as a mere support for my community–nothing more, nothing less and yet I embraced it with such enthusiasm; and as my service with Lingkod continues on, as well as the struggles (while being in the service) that keeps on striving to pursue us; my appreciation for it blossomed for what I’m seeing was the bigger picture – sharing in God’s great mission. No longer do I consider service as a mere help or aide to Lingkod; but rather a spiritual exercise – working for the Lord’s vineyard.
And for this year, a new phase comes as I was asked to head the team. There were ounces of doubt for I know it will entail a new level of commitment and a new responsibility. But the Lord’s calming words never fail to comfort me as I remember the story when God appeared to Moses to tell him to lead the Israelites out of Egypt, Moses didn’t believe he could do all God was asking him to do. God responded to Moses’ excuses by asking him, “What is that in your hand?” and Moses answered: “A staff” (Exodus 4:2). God then filled Moses’ staff with His power. What an assurance! God, indeed, equips those whom He calls. Even those who are already equipped, He empowers even more. It is also through my willingness to express further my love for Him that I accepted the service and it enables me to confidently say: “Here I am; You called me”. Though, what I was called to do will never be tantamount to what He has already done, is currently doing and will be doing to and for me in the course my entire life; never will I shy away from God’s call to serve Him and be a part of the task He had commissioned first to the twelve ordinary men.
My confidence for stepping up comes from the truth that God can use anything we are willing to offer Him to fulfill His purpose and carry out the mission; if He can use a tiny pebble to knock out a giant, a sturdy stick to part a vast sea, two baskets to feed a thousand or a mighty pen to spread His words—He can use whatever we have or what we are capable of doing. God will infuse His power into us and whatever He asks of us, through His strength, any feat is a winning battle.
He equips, He enables, He calls, He empowers.
To God be the glory.